Given.
'''
Relaxed crystal structure (computed, ±0.05 eV/atom)

### Mg149Zn
Space group P-6m2 (No. 187), 150 atoms in the conventional cell
Cell: a = 15.869 Å, c = 15.554 Å
Mg ×6 at 0.8635 0.3343 0.0000
Mg ×3 at 0.0657 0.5329 0.0000
Mg ×3 at 0.2666 0.5333 0.0000
Mg ×3 at 0.8659 0.7318 0.0000
Mg ×6 at 0.0661 0.7328 0.0000
Mg ×3 at 0.8665 0.9333 0.0000
Mg ×6 at 0.7321 0.4641 0.1635
Mg ×12 at 0.7330 0.6655 0.1661
Mg ×6 at 0.9331 0.8663 0.1663
Mg ×6 at 0.1333 0.8667 0.1664
Mg ×2 at 0.3333 0.6667 0.1666
Mg ×12 at 0.1334 0.4667 0.1666
Mg ×6 at 0.9338 0.4669 0.1669
Mg ×2 at 0.6667 0.3333 0.3320
Mg ×12 at 0.4670 0.3332 0.3328
Mg ×12 at 0.2668 0.3333 0.3331
Mg ×6 at 0.8666 0.7332 0.3330
Mg ×6 at 0.2666 0.5333 0.3333
Mg ×6 at 0.8667 0.9334 0.3331
Mg ×6 at 0.4667 0.5333 0.3333
Mg ×3 at 0.7332 0.4665 0.5000
Mg ×3 at 0.5334 0.4666 0.5000
Mg ×6 at 0.3333 0.4666 0.5000
Mg ×6 at 0.7333 0.6665 0.5000
Mg ×1 at 0.3333 0.6667 0.5000
Mg ×3 at 0.9333 0.8666 0.5000
Mg ×3 at 0.1333 0.8667 0.5000
Zn ×1 at 0.6667 0.3333 0.0000
Volume 3392.1 Å³ per formula unit, formation energy 0.001 eV/atom

* * *

# Crystal structures (computed, machine-learned potential, ±0.03 eV/atom)

Ba3P2Se4O4
Space group P-1 (No. 2), 26 atoms in the conventional cell
Cell: a = 6.761 Å, b = 7.080 Å, c = 12.587 Å, α = 82.45 °, β = 78.74 °, γ = 80.93 °
Ba ×2 at 0.6448 0.6835 0.3758; neighbours 5 O at 2.64–2.84 Å, 5 Se at 3.37–3.88 Å
Ba ×2 at 0.9618 0.8141 0.6502; neighbours 5 O at 2.67–3.06 Å, 5 Se at 3.30–4.10 Å
Ba ×2 at 0.2885 0.7285 0.1113; neighbours 2 O at 2.60–2.94 Å, 9 Se at 3.38–4.30 Å
P ×2 at 0.1379 0.6968 0.3854; neighbours 4 O at 1.53–1.55 Å
P ×2 at 0.3956 0.8025 0.8081; neighbours 4 Se at 2.18–2.20 Å
Se ×2 at 0.6608 0.7683 0.8897; neighbours 1 P at 2.20 Å, 4 Ba at 3.30–3.63 Å
Se ×2 at 0.5315 0.1654 0.3702; neighbours 1 P at 2.19 Å, 5 Ba at 3.37–3.88 Å
Se ×2 at 0.7534 0.4558 0.1404; neighbours 1 P at 2.19 Å, 5 Ba at 3.46–4.30 Å
Se ×2 at 0.8014 0.9434 0.1328; neighbours 1 P at 2.18 Å, 5 Ba at 3.38–4.10 Å
O ×2 at 0.0686 0.5612 0.3184; neighbours 1 P at 1.54 Å, 3 Ba at 2.67–2.94 Å
O ×2 at 0.9492 0.8291 0.4376; neighbours 1 P at 1.55 Å, 3 Ba at 2.68–2.73 Å
O ×2 at 0.2523 0.5945 0.4750; neighbours 1 P at 1.53 Å, 3 Ba at 2.64–3.06 Å
O ×2 at 0.2801 0.8234 0.3052; neighbours 1 P at 1.55 Å, 3 Ba at 2.60–2.88 Å
Volume 290.2 Å³ per formula unit, formation energy -2.296 eV/atom

---

BaSnP2O8
Space group C2/m (No. 12), 24 atoms in the conventional cell
Cell: a = 8.141 Å, b = 5.229 Å, c = 7.851 Å, β = 94.80 °
Ba ×2 at 0.0000 0.0000 0.0000; neighbours 10 O at 2.77–3.12 Å
Sn ×2 at 0.5000 0.5000 0.5000; neighbours 6 O at 1.99–2.04 Å
P ×4 at 0.3722 0.0000 0.7080; neighbours 4 O at 1.51–1.55 Å
O ×8 at 0.4816 0.2402 0.6904; neighbours 1 P at 1.55 Å, 1 Sn at 2.04 Å, 1 Ba at 2.78 Å
O ×4 at 0.2425 0.0000 0.5568; neighbours 1 P at 1.52 Å, 1 Sn at 1.99 Å
O ×4 at 0.3123 0.0000 0.8845; neighbours 1 P at 1.51 Å, 3 Ba at 2.77–3.12 Å
Volume 166.5 Å³ per formula unit, formation energy -2.725 eV/atom

* * *

## Crystal structures (calculated, from a machine-learned potential, ±0.7 kcal/mol per atom)

### Na9Zn5NbSi3S6O36
Space group Cc (No. 9), 240 atoms in the conventional cell
Cell: a = 15.270 Å, b = 9.092 Å, c = 21.782 Å, β = 92.14 °
Na ×4 at 0.0042 0.6984 0.7940; neighbours 7 O at 2.27–2.95 Å
Na ×4 at 0.1790 0.2463 0.7405; neighbours 7 O at 2.31–2.97 Å
Na ×4 at 0.8367 0.2014 0.7379; neighbours 6 O at 2.26–2.52 Å
Na ×4 at 0.6607 0.6253 0.4043; neighbours 7 O at 2.29–2.41 Å
'''

Exercise.
Write out the line before this that has "Ba3P2Se4O4".

Solution.
Ba3P2Se4O4